== Given ==
Relaxed crystal structures (calculated, ±0.7 kcal/mol per atom)

### KPrEuSbO6
Space group P4_2 (No. 77), 40 atoms in the conventional cell
Cell: a = 8.349 Å, c = 8.209 Å
K ×2 at 0.0000 0.0000 0.4888
K ×2 at 0.5000 0.5000 0.5227
Pr ×4 at 0.7423 0.2414 0.7445
Eu ×2 at 0.5000 0.0000 0.9963
Eu ×2 at 0.0000 0.5000 0.9306
Sb ×4 at 0.2469 0.7477 0.2494
O ×4 at 0.0214 0.7216 0.3235
O ×4 at 0.9824 0.7572 0.7081
O ×4 at 0.2651 0.5210 0.3094
O ×4 at 0.2081 0.4829 0.6961
O ×4 at 0.1902 0.6916 0.0228
O ×4 at 0.8062 0.6901 0.9769
Volume 143.1 Å³ per formula unit, formation energy -624 kcal/mol

### KPrEuSbO6
Space group F-43m (No. 216), 40 atoms in the conventional cell
Cell: a = 8.305 Å
K ×4 at 0.7500 0.7500 0.7500
Pr ×4 at 0.0000 0.5000 0.5000
Eu ×4 at 0.7500 0.7500 0.2500
Sb ×4 at 0.5000 0.5000 0.5000
O ×24 at 0.7628 0.0000 0.5000
Volume 143.2 Å³ per formula unit, formation energy -594 kcal/mol

### KSmEuSbO6
Space group P4_2 (No. 77), 40 atoms in the conventional cell
Cell: a = 8.294 Å, c = 8.136 Å
K ×2 at 0.5000 0.5000 0.4942
K ×2 at 0.0000 0.0000 0.5184
Sm ×4 at 0.2428 0.7423 0.2453
Eu ×2 at 0.5000 0.0000 0.9949
Eu ×2 at 0.0000 0.5000 0.9315
Sb ×4 at 0.7471 0.2476 0.7494
O ×4 at 0.2277 0.4814 0.3188
O ×4 at 0.2482 0.5154 0.7069
O ×4 at 0.1927 0.6946 0.9797
O ×4 at 0.8069 0.6931 0.0201
O ×4 at 0.9813 0.7565 0.3111
O ×4 at 0.0150 0.7154 0.6993
Volume 139.9 Å³ per formula unit, formation energy -630 kcal/mol

### KEuWSbO6
Space group R3 (No. 146), 30 atoms in the conventional cell
Cell: a = 5.731 Å, c = 16.709 Å
K ×3 at 0.0000 0.0000 0.2745
Eu ×3 at 0.6667 0.3333 0.1188
Sb ×3 at 0.0000 0.0000 0.0299
W ×3 at 0.3333 0.6667 0.1683
O ×9 at 0.0235 0.5744 0.2182
O ×9 at 0.6533 0.7584 0.0848
Volume 158.4 Å³ per formula unit, formation energy -526 kcal/mol

### KEuYSbO6
Space group F-43m (No. 216), 40 atoms in the conventional cell
Cell: a = 8.211 Å
K ×4 at 0.2500 0.2500 0.2500
Eu ×4 at 0.2500 0.2500 0.7500
Y ×4 at 0.5000 0.5000 0.5000
Sb ×4 at 0.5000 0.5000 0.0000
O ×24 at 0.2369 0.5000 0.5000
Volume 138.4 Å³ per formula unit, formation energy -600 kcal/mol

### KSrEuSeO6
Space group F-43m (No. 216), 40 atoms in the conventional cell
Cell: a = 8.051 Å
K ×4 at 0.0000 0.5000 0.5000
Sr ×4 at 0.0000 0.5000 0.0000
Eu ×4 at 0.7500 0.7500 0.7500
Se ×4 at 0.7500 0.2500 0.7500
O ×24 at 0.0277 0.7500 0.7500
Volume 130.5 Å³ per formula unit, formation energy -511 kcal/mol

### KEuSnWO6
Space group R3m (No. 160), 30 atoms in the conventional cell
Cell: a = 6.070 Å, c = 14.102 Å
K ×3 at 0.3333 0.6667 0.9100
Eu ×3 at 0.3333 0.6667 0.6583
Sn ×3 at 0.3333 0.6667 0.3706
W ×3 at 0.3333 0.6667 0.1573
O ×9 at 0.4746 0.5254 0.2608
O ×9 at 0.1812 0.8188 0.0967
Volume 150.0 Å³ per formula unit, formation energy -556 kcal/mol

### KEuSnWO6
Space group Ama2 (No. 40), 40 atoms in the conventional cell
Cell: a = 8.258 Å, b = 8.453 Å, c = 8.361 Å
K ×4 at 0.0000 0.0000 0.0053
Eu ×4 at 0.2500 0.7671 0.2623
Sn ×4 at 0.5000 0.0000 0.5695
W ×4 at 0.7500 0.2442 0.7510
O ×4 at 0.7500 0.9575 0.2598
O ×4 at 0.7500 0.9971 0.6966
O ×4 at 0.7500 0.7052 0.4679
O ×4 at 0.2500 0.7391 0.5189
O ×8 at 0.5194 0.2033 0.7341
Volume 145.9 Å³ per formula unit, formation energy -553 kcal/mol

* * *

Relaxed crystal structures (computed, machine-learned potential, ±0.05 eV per atom)

Eu2CdHg
Space group Fm-3m (No. 225), 16 atoms in the conventional cell
Cell: a = 7.797 Å
Eu ×8; neighbours 4 Hg at 3.38 Å, 4 Cd at 3.38 Å, 6 Eu at 3.90 Å
Cd ×4; neighbours 8 Eu at 3.38 Å
Hg ×4; neighbours 8 Eu at 3.38 Å

== Exercise ==
Keep only the lines further up with "P4_2".

== Solution ==
Space group P4_2 (No. 77), 40 atoms in the conventional cell
Space group P4_2 (No. 77), 40 atoms in the conventional cell